Our Model
Humanity has an inbuilt capacity to thrive but to achieve this, individually, and collectively, we need to re-evaluate our existing approach.

What if we are currently trying to make things work without understanding the underlying mechanics?
What if these hidden mechanics were a crucial influence in the results we are getting?
And what if our continued misunderstanding was responsible for the increased challenges we are now facing?
We need a whole new understanding to go any further.
The kind of understanding that goes beyond the limited capacity of any singular discipline.
The kind of understanding that can change the future we are heading towards.

The Intelligent Life model provides a unique and comprehensive framework for understanding how individuals and systems work. Our work moves beyond the current approach of using a separate discipline for each issue. Instead we offer a unified framework. It acts like a stem cell injection, that recalibrates the whole organism.

Our approach creates the optimal conditions for healthy evolution. It can be applied to any aspect of life – self-awareness, relationships, health, finances – to organisational development and societal systems.
Working from an understanding of Natural Intelligence changes the entire landscape of our attempts to create workable solutions, and in doing so, gives us the possibility of completely new outcomes for the challenges we face every single day as a species.

(calculated results from elsewhere)
____________
Computed geometry (gas phase, Å, at the energy minimum)

**NNc1cccc(SCc2cscc2C(N)=O)c1CC1CCC1, C17H21N3OS2**

44
NNc1cccc(SCc2cscc2C(N)=O)c1CC1CCC1
N 3.7164 1.5949 -0.3726
N 2.5225 0.8367 -0.3875
C 1.3059 1.4628 -0.0559
C 1.1409 2.8325 -0.2445
C -0.1047 3.4202 -0.0531
C -1.1890 2.6449 0.3150
C -1.0280 1.2702 0.5142
S -2.4809 0.3406 0.9517
C -3.1161 -0.0597 -0.7193
C -2.2356 -1.0128 -1.4624
C -2.2783 -2.3692 -1.2861
S -1.0682 -3.1848 -2.1754
C -0.4675 -1.7206 -2.8067
C -1.1786 -0.6385 -2.3552
C -0.9210 0.7506 -2.8236
N 0.3827 1.0217 -3.1422
O -1.8149 1.5631 -2.9758
C 0.2228 0.6564 0.3566
C 0.4467 -0.8103 0.6089
C 1.1360 -1.1007 1.9433
C 0.2327 -0.8247 3.1701
C -0.1824 -2.3124 3.1521
C 1.0712 -2.6074 2.2963
H 3.7973 2.0850 -1.2526
H 3.6805 2.2919 0.3657
H 2.6767 -0.0160 0.1228
H 1.9754 3.4405 -0.5629
H -0.2252 4.4832 -0.2070
H -2.1671 3.0836 0.4456
H -3.2504 0.8633 -1.2753
H -4.0901 -0.5078 -0.5272
H -2.9494 -2.9217 -0.6487
H 0.3423 -1.7195 -3.5172
H 0.5614 1.9961 -3.3219
H 1.1017 0.5386 -2.6273
H 1.0319 -1.2474 -0.2066
H -0.5140 -1.3212 0.5989
H 2.1262 -0.6418 1.9859
H 0.8274 -0.5867 4.0508
H -0.5493 -0.0763 3.0559
H -1.1024 -2.4601 2.5890
H -0.2677 -2.8222 4.1086
H 1.9144 -2.9136 2.9136
H 0.9677 -3.3012 1.4623

Rotational constants (GHz): 0.254, 0.238, 0.192

**NNc1cccc([N+](=O)[O-])c1, C6H7N3O2**

18
NNc1cccc([N+](=O)[O-])c1
N -2.8509 0.6249 -0.8763
N -1.6070 0.6135 -1.5304
C -0.4618 0.2020 -0.8586
C 0.6613 -0.1930 -1.6013
C 1.8353 -0.5596 -0.9680
C 1.9330 -0.5455 0.4219
C 0.8134 -0.1550 1.1306
N 0.8814 -0.1326 2.6002
O -0.1360 0.1612 3.2118
O 1.9503 -0.4100 3.1221
C -0.3820 0.2177 0.5318
H -2.9276 -0.1611 -0.2384
H -2.9269 1.4766 -0.3380
H -1.6961 0.2378 -2.4590
H 0.6024 -0.2047 -2.6819
H 2.6865 -0.8640 -1.5592
H 2.8345 -0.8262 0.9402
H -1.2099 0.5182 1.1523

Rotational constants (GHz): 1.906, 0.808, 0.570

**NNc1cccc2cc(Cl)ccc12, C10H9ClN2**

22
NNc1cccc2cc(Cl)ccc12
N -3.5077 -0.6526 -0.1248
N -2.1427 -0.9961 -0.1853
C -1.1792 0.0142 -0.2127
C -1.4944 1.3216 -0.5101
C -0.4928 2.3159 -0.5426
C 0.8131 2.0119 -0.2771
C 1.1770 0.6721 0.0126
C 2.5257 0.3314 0.2749
C 2.8675 -0.9679 0.5330
Cl 4.5174 -1.3826 0.8539
C 1.9024 -1.9917 0.5333
C 0.5904 -1.6777 0.2832
C 0.1872 -0.3435 0.0325
H -3.6380 0.1747 0.4506
H -3.8190 -0.4289 -1.0601
H -1.9523 -1.7192 0.4864
H -2.5153 1.5993 -0.7244
H -0.7758 3.3334 -0.7726
H 1.5785 2.7751 -0.2893
H 3.2823 1.1032 0.2651
H 2.2065 -3.0107 0.7197
H -0.1307 -2.4817 0.2539

Rotational constants (GHz): 1.628, 0.401, 0.323

**NNc1cccc2cc(NO)ccc12, C10H11N3O**

25
NNc1cccc2cc(NO)ccc12
N -3.7330 -0.2867 -1.7729
N -2.7848 -0.2745 -0.7300
C -1.4251 -0.3858 -1.0377
C -0.9847 -0.8337 -2.2637
C 0.3964 -0.9482 -2.5300
C 1.3289 -0.6155 -1.5866
C 0.9111 -0.1693 -0.3071
C 1.8639 0.1659 0.6865
C 1.4583 0.5740 1.9296
N 2.3544 0.8497 2.9874
O 3.6678 1.1100 2.5146
C 0.0796 0.6530 2.2332
C -0.8556 0.3409 1.2840
C -0.4721 -0.0669 -0.0183
H -3.3639 0.1921 -2.5898
H -3.9016 -1.2488 -2.0333
H -2.9924 0.4855 -0.1054
H -1.6923 -1.1028 -3.0333
H 0.7125 -1.2988 -3.5026
H 2.3865 -0.6930 -1.7968
H 2.9162 0.1035 0.4549
H 2.0710 1.6916 3.4729
H 4.1895 0.4358 2.9556
H -0.2308 0.9423 3.2289
H -1.8997 0.3798 1.5599

Rotational constants (GHz): 1.586, 0.407, 0.326

**NNc1cccc2cc(S(N)(=O)=O)cc(Cl)c12, C10H10ClN3O2S**

27
NNc1cccc2cc(S(N)(=O)=O)cc(Cl)c12
N 4.4824 0.6258 0.3859
N 3.1206 0.5910 0.7263
C 2.1492 0.3959 -0.2419
C 2.4737 0.6115 -1.5723
C 1.5309 0.4955 -2.6031
C 0.2378 0.1634 -2.3179
C -0.1493 -0.0643 -0.9771
C -1.5049 -0.3906 -0.7294
____________
Back to the piece.

Understand the system thinking of life
Natural Intelligence is the underlying design of Life. With the right map and model, the hidden structure and order of systems becomes visible.
Diagnose issues &
measure progress
The Intelligent Life map is a ground-breaking diagnostic and measurement tool. It can be used for individual or group assessment.

Develop Natural Intelligence
We provide a range of programmes to develop the knowledge, experiences and behaviours that contribute to a new future. Our curriculum provides the necessary steps to unlock latent capacity and implement new thinking, understanding, and behaviours.

Natural Intelligence applies to every aspect of life across the individual to global spectrum. The principles of Natural Intelligence operate beyond cultural, geographical, historical, societal and educational considerations. However, they can be explored, experienced and understood by anyone. When we examine the mechanics of Natural Intelligence, we find that they are predisposed to order, harmony and balanced growth.